Data.
<<<
Reaction enthalpies from bond strengths (computed, isolated molecules, 298.15 K, bond dissociation enthalpies in kcal/mol, ±0.6 kcal/mol)

CC(=O)ON1CCOC(CO)C1 + chloromethane, CCl → CC(=O)ON1CCOC(C(C)O)C1 + hydrogen chloride, Cl: ΔH -11.4 kcal/mol
  broken: C-H in CC(=O)ON1CCOC(CO)C1 97.3, C-Cl in chloromethane, CCl 83.6
  formed: C-C in CC(=O)ON1CCOC(C(C)O)C1 89.3, H-Cl in hydrogen chloride, Cl 103.0

CC(=O)ON1CCOC(F)C1 + bromine, BrBr → CC(=O)OBr + FC1CN(Br)CCO1: ΔH 11.8 kcal/mol
  broken: O-N in CC(=O)ON1CCOC(F)C1 53.6, Br-Br in bromine, BrBr 46.0
  formed: O-Br in CC(=O)OBr 42.5, N-Br in FC1CN(Br)CCO1 45.3

CC(=O)ON1CCOC(c2ccccc2)C1 + methane, C → CC(=O)ON1CCOC(C)C1 + benzene, c1ccccc1: ΔH 3.7 kcal/mol
  broken: C-C in CC(=O)ON1CCOC(c2ccccc2)C1 101.6, C-H in methane, C 104.7
  formed: C-C in CC(=O)ON1CCOC(C)C1 90.0, C-H in benzene, c1ccccc1 112.6

-----

**Conformers (computed, gas phase, atoms numbered as in the SMILES, hydrogens last, machine-learned potential, ±0.1 kcal/mol)**

**CCO[C@]1(OC)CC[C@@H](Cl)C[C@@H]1N**

{"conformer": "1", "shape": "C1-C2-O3-C4 170°; C2-O3-C4-O5 -63°; O3-C4-O5-C6 -59°; C11-C12-N13-H30 -71°; O3 on C4 equatorial; O5 on C4 axial; Cl10 on C9 equatorial; N13 on C12 axial", "delta_e_kcal_per_mol": 0.00}
{"conformer": "2", "shape": "C1-C2-O3-C4 171°; C2-O3-C4-O5 -62°; O3-C4-O5-C6 -60°; C11-C12-N13-H30 -96°; O3 on C4 equatorial; O5 on C4 axial; Cl10 on C9 equatorial; N13 on C12 axial", "delta_e_kcal_per_mol": 0.06}
{"conformer": "3", "shape": "C1-C2-O3-C4 177°; C2-O3-C4-O5 55°; O3-C4-O5-C6 -102°; C11-C12-N13-H30 177°; O3 on C4 axial; O5 on C4 equatorial; Cl10 on C9 axial; N13 on C12 equatorial", "delta_e_kcal_per_mol": 0.90}
{"conformer": "4", "shape": "C1-C2-O3-C4 -70°; C2-O3-C4-O5 75°; O3-C4-O5-C6 59°; C11-C12-N13-H30 -178°; O3 on C4 equatorial; O5 on C4 axial; Cl10 on C9 equatorial; N13 on C12 axial", "delta_e_kcal_per_mol": 1.35}
{"conformer": "5", "shape": "C1-C2-O3-C4 172°; C2-O3-C4-O5 59°; O3-C4-O5-C6 -93°; C11-C12-N13-H30 62°; O3 on C4 equatorial; O5 on C4 axial; Cl10 on C9 equatorial; N13 on C12 axial", "delta_e_kcal_per_mol": 2.20}

**CCOC1(OC)CCCC1**

{"conformer": "1", "shape": "C1-C2-O3-C4 164°; C2-O3-C4-O5 -63°; O3-C4-O5-C6 -60°", "delta_e_kcal_per_mol": 0.00}
{"conformer": "2", "shape": "C1-C2-O3-C4 177°; C2-O3-C4-O5 -60°; O3-C4-O5-C6 -62°", "delta_e_kcal_per_mol": 0.02}
{"conformer": "3", "shape": "C1-C2-O3-C4 175°; C2-O3-C4-O5 -61°; O3-C4-O5-C6 -61°", "delta_e_kcal_per_mol": 0.04}
{"conformer": "4", "shape": "C1-C2-O3-C4 -104°; C2-O3-C4-O5 61°; O3-C4-O5-C6 68°", "delta_e_kcal_per_mol": 1.57}

**CCO[C@]1(OC)CSCN1**

{"conformer": "1", "shape": "C1-C2-O3-C4 -175°; C2-O3-C4-O5 59°; O3-C4-O5-C6 60°", "delta_e_kcal_per_mol": 0.00}
{"conformer": "2", "shape": "C1-C2-O3-C4 175°; C2-O3-C4-O5 -61°; O3-C4-O5-C6 -58°", "delta_e_kcal_per_mol": 0.13}
{"conformer": "3", "shape": "C1-C2-O3-C4 -170°; C2-O3-C4-O5 -50°; O3-C4-O5-C6 -66°", "delta_e_kcal_per_mol": 1.39}
{"conformer": "4", "shape": "C1-C2-O3-C4 -64°; C2-O3-C4-O5 83°; O3-C4-O5-C6 54°", "delta_e_kcal_per_mol": 3.12}

**CCO[C@]1(O[C@H]2[C@H]3NCC[C@H]3C[C@H]2NN)CO1**

{"conformer": "1", "shape": "C1-C2-O3-C4 -167°; C2-O3-C4-O5 -62°; O3-C4-O5-C6 174°; C4-O5-C6-C7 114°; C12-C13-N14-N15 174°", "delta_e_kcal_per_mol": 0.00}
{"conformer": "2", "shape": "C1-C2-O3-C4 169°; C2-O3-C4-O5 -69°; O3-C4-O5-C6 -64°; C4-O5-C6-C7 87°; C12-C13-N14-N15 65°", "delta_e_kcal_per_mol": 0.66}
>>>

Task.
Copy the lines before this exactly.

Answer.
Reaction enthalpies from bond strengths (computed, isolated molecules, 298.15 K, bond dissociation enthalpies in kcal/mol, ±0.6 kcal/mol)

CC(=O)ON1CCOC(CO)C1 + chloromethane, CCl → CC(=O)ON1CCOC(C(C)O)C1 + hydrogen chloride, Cl: ΔH -11.4 kcal/mol
  broken: C-H in CC(=O)ON1CCOC(CO)C1 97.3, C-Cl in chloromethane, CCl 83.6
  formed: C-C in CC(=O)ON1CCOC(C(C)O)C1 89.3, H-Cl in hydrogen chloride, Cl 103.0

CC(=O)ON1CCOC(F)C1 + bromine, BrBr → CC(=O)OBr + FC1CN(Br)CCO1: ΔH 11.8 kcal/mol
  broken: O-N in CC(=O)ON1CCOC(F)C1 53.6, Br-Br in bromine, BrBr 46.0
  formed: O-Br in CC(=O)OBr 42.5, N-Br in FC1CN(Br)CCO1 45.3

CC(=O)ON1CCOC(c2ccccc2)C1 + methane, C → CC(=O)ON1CCOC(C)C1 + benzene, c1ccccc1: ΔH 3.7 kcal/mol
  broken: C-C in CC(=O)ON1CCOC(c2ccccc2)C1 101.6, C-H in methane, C 104.7
  formed: C-C in CC(=O)ON1CCOC(C)C1 90.0, C-H in benzene, c1ccccc1 112.6

-----

**Conformers (computed, gas phase, atoms numbered as in the SMILES, hydrogens last, machine-learned potential, ±0.1 kcal/mol)**

**CCO[C@]1(OC)CC[C@@H](Cl)C[C@@H]1N**

{"conformer": "1", "shape": "C1-C2-O3-C4 170°; C2-O3-C4-O5 -63°; O3-C4-O5-C6 -59°; C11-C12-N13-H30 -71°; O3 on C4 equatorial; O5 on C4 axial; Cl10 on C9 equatorial; N13 on C12 axial", "delta_e_kcal_per_mol": 0.00}
{"conformer": "2", "shape": "C1-C2-O3-C4 171°; C2-O3-C4-O5 -62°; O3-C4-O5-C6 -60°; C11-C12-N13-H30 -96°; O3 on C4 equatorial; O5 on C4 axial; Cl10 on C9 equatorial; N13 on C12 axial", "delta_e_kcal_per_mol": 0.06}
{"conformer": "3", "shape": "C1-C2-O3-C4 177°; C2-O3-C4-O5 55°; O3-C4-O5-C6 -102°; C11-C12-N13-H30 177°; O3 on C4 axial; O5 on C4 equatorial; Cl10 on C9 axial; N13 on C12 equatorial", "delta_e_kcal_per_mol": 0.90}
{"conformer": "4", "shape": "C1-C2-O3-C4 -70°; C2-O3-C4-O5 75°; O3-C4-O5-C6 59°; C11-C12-N13-H30 -178°; O3 on C4 equatorial; O5 on C4 axial; Cl10 on C9 equatorial; N13 on C12 axial", "delta_e_kcal_per_mol": 1.35}
{"conformer": "5", "shape": "C1-C2-O3-C4 172°; C2-O3-C4-O5 59°; O3-C4-O5-C6 -93°; C11-C12-N13-H30 62°; O3 on C4 equatorial; O5 on C4 axial; Cl10 on C9 equatorial; N13 on C12 axial", "delta_e_kcal_per_mol": 2.20}

**CCOC1(OC)CCCC1**

{"conformer": "1", "shape": "C1-C2-O3-C4 164°; C2-O3-C4-O5 -63°; O3-C4-O5-C6 -60°", "delta_e_kcal_per_mol": 0.00}
{"conformer": "2", "shape": "C1-C2-O3-C4 177°; C2-O3-C4-O5 -60°; O3-C4-O5-C6 -62°", "delta_e_kcal_per_mol": 0.02}
{"conformer": "3", "shape": "C1-C2-O3-C4 175°; C2-O3-C4-O5 -61°; O3-C4-O5-C6 -61°", "delta_e_kcal_per_mol": 0.04}
{"conformer": "4", "shape": "C1-C2-O3-C4 -104°; C2-O3-C4-O5 61°; O3-C4-O5-C6 68°", "delta_e_kcal_per_mol": 1.57}

**CCO[C@]1(OC)CSCN1**

{"conformer": "1", "shape": "C1-C2-O3-C4 -175°; C2-O3-C4-O5 59°; O3-C4-O5-C6 60°", "delta_e_kcal_per_mol": 0.00}
{"conformer": "2", "shape": "C1-C2-O3-C4 175°; C2-O3-C4-O5 -61°; O3-C4-O5-C6 -58°", "delta_e_kcal_per_mol": 0.13}
{"conformer": "3", "shape": "C1-C2-O3-C4 -170°; C2-O3-C4-O5 -50°; O3-C4-O5-C6 -66°", "delta_e_kcal_per_mol": 1.39}
{"conformer": "4", "shape": "C1-C2-O3-C4 -64°; C2-O3-C4-O5 83°; O3-C4-O5-C6 54°", "delta_e_kcal_per_mol": 3.12}

**CCO[C@]1(O[C@H]2[C@H]3NCC[C@H]3C[C@H]2NN)CO1**

{"conformer": "1", "shape": "C1-C2-O3-C4 -167°; C2-O3-C4-O5 -62°; O3-C4-O5-C6 174°; C4-O5-C6-C7 114°; C12-C13-N14-N15 174°", "delta_e_kcal_per_mol": 0.00}
{"conformer": "2", "shape": "C1-C2-O3-C4 169°; C2-O3-C4-O5 -69°; O3-C4-O5-C6 -64°; C4-O5-C6-C7 87°; C12-C13-N14-N15 65°", "delta_e_kcal_per_mol": 0.66}

The Message of the 'Stable Birth'
Of all humanity Jesus Christ was the only person who
had the privilege and the distinction of selecting:
(a) His mother.
(b) The family to which He should be born.
(c) The place of His birth.
As for His mother, He chose a very humble lady and for His family a
lowly carpenter's family. For the place of His birth He chose the
lowliest of the lowly - a stable.
Have we for a moment paused to ponder and think as to why He always
chose the lowly and the lowliest of all places. Why did Christ choose to
be born in a stable? - a cattle shed for that matter, a very degrading
place, a place unfit for human habitation. Why didn't Christ choose a
more comfortable and a more acceptable place for His Divine birth - a
mansion, a building of architectural beauty, a magnificent edifice like
one of our Churches.
What is the message that God gives the world? - mankind through His
choices - a humble mother, lowly carpenter's family and most of all
through the divine birth in a stable - a cattle shed.
In all His choices we see the "mind" of God. What His mind and ways
are He says in Is. 55: 8-9 "my thoughts" says the Lord "are not like
yours, and my ways are different from yours as high as the heavens are
above the earth, so high are my ways and thoughts above yours."
If we pursue a little further to understand His "thoughts" - He
clarifies in Mt. 5:5 "Happy are those who are HUMBLE, they will receive
what God has promised." In Lk. 6:20 says "Happy are you POOR the kingdom
of God is yours."
The message that God gives us through His lowly choices especially
that of the lowliest STABLE is all that could be associated with the
stable - that God prefers, admires, relishes and advocates HUMILITY,
POVERTY, SIMPLICITY etc. which HE says in Is. 55: 8-9 are HIS thoughts
which are as high as the mountains are and far distanced from that of
The first to be at the stable on the first Christmas night, those to
whom the Angels appeared and who had no difficulty at all in finding
their way to Baby Jesus were the shepherds - the POOR. They would not
have felt uncomfortable in the "lowly" stable.
On the contrary they would have felt very homely. On the other hand
the three wise men or kings - the RICH, had much difficulty in finding
their way to Baby Jesus. They would also have felt very uncomfortable in
an environment that they would have otherwise despised - the lowly
stable. They would have soiled their "princely" clothes that night.
Many years back when confession was a regular feature, we indulged in
a sincere examination of conscience. Similarly if we honestly and
sincerely take a hard look "at the mirror" and have the strength and the
courage to compare ourselves with the adherents of other religions and
whilst calling "a spade a spade" to also have the magnanimity to "give
credit where credit is due", we would have to reluctantly though admit
that we fall far short where HUMILITY, POVERTY of SPIRIT, SIMPLICITY
etc. are concerned.
The very first words of Almighty God to Moses was "Do not come any
closer, take off your sandals because you are standing on Holy ground"
(Ex 3:5). It was not a request or a suggestion but a definite order -
"do not".
The very act of bending and removing ones footwear to lower ones
"self esteem" to honour the sacredness of a place of worship and also to
lower one's pride and ego to come down to the level of the "have nots"
is one of the highest forms of HUMILITY and POVERTY IN SPIRIT.
We continue regardless to disrespect the sacredness of the House of
God with PRIDE including the sanctuary making excuses and indulging in
self-justification whilst thousands of devotees of other religions obey
the command of God with HUMILITY.
Some "bottle lover" coined the saying "One for the road," whilst it
should really be the opposite "None for the road." Similarly some dress
or fashion maniac coined the saying "Sunday best" and "Christmas best"
whilst in reality God wishes the opposite - "My ways are not your ways"
(Is. 55:8-9).
In 1Ti. 2:9 under "Church Worship" Christ speaks through St. Paul "I
also want the women to be modest and sensible about their clothes and to
dress properly, not with fancy hair-styles..."
So it's not only modesty but common sense also - "to dress sensibly"
- a sensible dress for the "place" and the "occasion" - the House of God
- To worship Almighty God - not for a party or any other function.
Alas what has happened today - the RICH IN SPIRIT are comfortably and
snobbishly seated inside the over decorated distractful Churches in
their "Christmas dress", comparing their clothes with those of others
while Jesus' poor are outside in their poor clothes or at home lamenting
their inability to pay homage to Baby Jesus in their own poor humble
It is also an agonising task for poor parents to pacify their
children about their helpless situation to buy new clothes because all
children like to do what others do. This is due to no fault of theirs
but the false values and dress sence prevailing in most Christian
Devotees of all other religions and smaller Christian sects wear
modest and sensible clothes so that no one is embarrassed or left out.
After Christmas Mass we always wind our way to the Crib to pay homage to
Baby Jesus. In case the Crib was a real "cattle shed" as it was on the
first Christmas night, how many of us would dare enter for fear of
soiling our clothes.
We Christians are the only devotees who comfortably and graciously
sit with PRIDE, sometimes even cross-legged on chairs and benches in the
House of Almighty God. All devotees of other religions HUMBLY sit on the
We will need sack loads of HUMILITY to lower ourselves to the ground
and also to prostrate ourselves before the Almighty God and to worship
Him with the highest form of "mind - body" posture. Our clothes itself
is an obstacle and our PRIDE an impediment.
HUMILITY or PRIDE in our mind - the inner self, is reflected in our
actions - the outer self. God sees both our inner and outer selves. The
world sees only our outer self which is important for evangelisation.
How would Baby Jesus accept us, if we including the clergy HUMBLE
ourselves like the adherents of other religions and some Penticostals
including the highest in the land, the President, Prime Minister,
Ministers etc. and
(a) Wear a simple modest dress to the House of God.
(b) Remove our footwear before entering the House of God.
(c) Sit humbly on the floor in the House of God.
(d) Prostrate ourselves before the Almighty God and worship Him
(e) Humbly join hands posture when praying.
So it is clear and obvious that it is the highest and most
appropriate posture for worship of Almighty God.
Would Baby Jesus who chose a humble stable for His Divine Birth be
comfortable in a Church this Christmas or would He walk into a place
more in keeping to His 'mind set' as in Is. 55:8-9.
by M. V. Noel de Silva.